
She knew that Regent was driven to provide her with whatever she wanted. Maxim had once joked that Regent wasn’t the most powerful person in New Orleans, she was. Because there was nothing he wouldn’t do for his sister. And Victor, Jardin, and Maxim would back him completely.

“Fine. You’ll have them. Now, tell us what happened.”

Liam sucked in a breath then looked over to where Lottie was cuddled up on Nico’s lap. Fuck. This wasn’t the way he’d imagined telling her this. He thought he’d tell her when it was just the three of them.

Nico met his gaze and gave him a small smile. A hint of encouragement.

“My grandfather is the leader of the Irish mob as you all know. My mother tried to get out of that life by marrying my father. The thing I didn’t realize until I was older was that my father’s money was actually mine.”

The page is interrupted here by calculated results:
<<<
## Calculated electron affinities of radicals (gas phase, 298.15 K, from a machine-learned potential, ±0.02 eV)

radical	anion	electron affinity (eV)
CC(=O)OC(C[CH]C=O)CCO	CC(=O)OC(C[CH-]C=O)CCO	2.135
[CH2]C(=O)OC(CCO)CCC=O	[CH2-]C(=O)OC(CCO)CCC=O	2.222
[CH2]C(=O)OC(CCS)CC(F)(F)F	[CH2-]C(=O)OC(CCS)CC(F)(F)F	2.248
CC(=O)OC(CC[S])CC(F)(F)F	CC(=O)OC(CC[S-])CC(F)(F)F	2.501
CC(=O)OC(CC[O])CCC=O	CC(=O)OC(CC[O-])CCC=O	2.503
>>>

“What do you mean?” Lottie asked.

“My father was living off the interest from my inheritance from my mother. According to her will, he could do that while I lived at home. Then the money was mine once I turned twenty-five. I didn’t know that and I left home at eighteen, without anything. Started boxing to make some cash, while he lived off my money.”

“You gave them money, didn’t you?” Regent asked. “When you came into your inheritance. That’s how come they can live the way they do.”

“Yeah. It was for Michael. He was only fifteen.” He shook his head. “Little did I know he’d grow up to be just like her.”

“Spineless little bastard. He’s never done a thing for himself, just lived off you,” Regent said.

“Yeah, well, that’s not all. He also got himself into a shitload of debt gambling.”

“He owed money?” Regent asked.

“How did we not know that?” Victor asked.

“How much?” Regent asked.

“Half a mil.”

She sucked in a breath. “What? Michael owed half a million dollars?”

“And the asshole who took you is the guy he owed it too,” Liam told her gently.

“Are you saying that my sister was kidnapped and terrorized because your brother owed money for gambling?” Regent asked the question in a quiet voice, and it was all the deadlier because of it.

“I feel ill,” she said.

Liam took her into his lap, holding her close. “I’m sorry I didn’t tell you this before.” He turned to Regent. “I was using my resources to search for her. I told you I would do whatever it took to find her.”

Regent nodded.

“I overheard Michael receiving a ransom demand for her the day after she was kidnapped. He was hysterical. Said he’d received a ransom for her of a million dollars. I asked him why the ransom would go to him and not to her brothers. His reasoning was that the person had likely been following them for a few days, that they probably thought he had money.”

Her kidnapper had been waiting in her hotel room. He’d drugged her, stuck her in a laundry basket then pretended to be an employee, pushing her down to a van waiting in the back alley. No plates. Nothing on the cameras to be able to recognize the guy who’d kept his head down or the vehicle

“I told him I was going to tell you. That’s when he panicked, and it all came tumbling out. He owed money and he figured the loan shark he owed it to was the one behind her kidnapping and ransom. Which made more fucking sense.”

Pasted in at this point: calculated results
Reaction thermochemistry, calculated (isolated molecules, 298.15 K, ±0.7 kcal/mol):

| reaction | type | reaction enthalpy (kcal/mol) | ΔG (kcal/mol) | log10 K |
| --- | --- | --- | --- | --- |
| O=C(CCO)C(O)C(F)(F)F = C=CC(=O)C(O)C(F)(F)F + O | loss of water | 9.8 | -1.6 | 1.2 |
| O=C(CCO)C(O)C(F)(F)F + [H][H] = OCCC(O)C(O)C(F)(F)F | hydrogenation of the C=O bond | -16.6 | -6.7 | 4.9 |
| O=C(CCO)C(O)C(F)(F)F + NO = OCCC(=NO)C(O)C(F)(F)F + O | oxime formation | -10.9 | -9.1 | 6.7 |
| O=C(CCO)C(O)C(F)(F)F + ClCl = O=C(CCO)C(O)(Cl)C(F)(F)F + Cl | chlorination of a saturated carbon | -28.1 | -27.1 | 19.9 |
| FCc1ccn[nH]1 + ClCl = FC(Cl)c1ccn[nH]1 + Cl | chlorination of a saturated carbon | -29.6 | -28.9 | 21.2 |
| FCc1ccn[nH]1 + C = CF + Cc1ccn[nH]1 | exchange of groups with methane | 2.5 | 1.0 | -0.7 |
| FCc1ccn[nH]1 + ClCl = FCc1cc(Cl)n[nH]1 + Cl | chlorination of the aromatic ring | -27.5 | -27.0 | 19.8 |
| FCc1ccn[nH]1 + ClCl = FCc1[nH]ncc1Cl + Cl | chlorination of the aromatic ring | -26.3 | -25.9 | 19.0 |
| CC(=O)OC(N)C(=O)OCC(C)(C)C + ClCl = CC(=O)OC(N)C(=O)OC(Cl)C(C)(C)C + Cl | chlorination of a saturated carbon | -29.2 | -28.5 | 20.9 |
| CC(=O)OC(N)C(=O)OCC(C)(C)C + O = CC(=O)OC(N)C(=O)O + CC(C)(C)CO | hydrolysis of the C(=O)-O bond | 5.7 | 4.4 | -3.2 |
| CC(=O)OC(N)C(=O)OCC(C)(C)C + C = CC(=O)OC(C)N + CC(C)(C)COC=O | exchange of groups with methane | 4.4 | 1.4 | -1.0 |
| CC(=O)OC(N)C(=O)OCC(C)(C)C + ClCl = CC(=O)OC(N)(Cl)C(=O)OCC(C)(C)C + Cl | chlorination of a saturated carbon | -28.1 | -27.0 | 19.8 |
| O=C(O)c1cccc(C(=O)NCCl)c1 + O = NCCl + O=C(O)c1cccc(C(=O)O)c1 | hydrolysis of the C(=O)-N bond | 1.0 | 0.0 | 0.0 |
| O=C(O)c1cccc(C(=O)NCCl)c1 + CO = COC(=O)c1cccc(C(=O)NCCl)c1 + O | esterification with methanol | -5.2 | -3.9 | 2.8 |
| O=C(O)c1cccc(C(=O)NCCl)c1 + ClCl = O=C(O)c1cccc(C(=O)NC(Cl)Cl)c1 + Cl | chlorination of a saturated carbon | -25.8 | -25.1 | 18.4 |
| O=C(O)c1cccc(C(=O)NCCl)c1 + O = O=C(O)c1cccc(C(=O)NCO)c1 + Cl | exchange of chlorine for hydroxyl | 0.3 | 1.1 | -0.8 |
| C=CNC(C=C)c1ccc(N)cc1 + ClCl = C=CNC(Cl)(C=C)c1ccc(N)cc1 + Cl | chlorination of a saturated carbon | -31.1 | -30.5 | 22.4 |
| C=CNC(C=C)c1ccc(N)cc1 + O = C=CNC(CCO)c1ccc(N)cc1 | addition of water to the C=C bond | -9.7 | 1.8 | -1.3 |
| C=CNC(C=C)c1ccc(N)cc1 + C = C=CC + C=CNCc1ccc(N)cc1 | exchange of groups with methane | 4.3 | 1.5 | -1.1 |
| C=CNC(C=C)c1ccc(N)cc1 + C = C=CCNC=C + Cc1ccc(N)cc1 | exchange of groups with methane | 5.2 | 1.7 | -1.3 |
| Sc1ccncn1 + ClCl = Sc1ccnc(Cl)n1 + Cl | chlorination of the aromatic ring | -29.7 | -29.2 | 21.4 |
| Sc1ccncn1 + ClCl = Sc1ncncc1Cl + Cl | chlorination of the aromatic ring | -27.7 | -27.0 | 19.8 |
| Sc1ccncn1 + O[N+](=O)[O-] = O=[N+]([O-])c1cncnc1S + O | nitration of the aromatic ring with nitric acid | -23.1 | -21.5 | 15.8 |
| Sc1ccncn1 + O[N+](=O)[O-] = O=[N+]([O-])c1nccc(S)n1 + O | nitration of the aromatic ring with nitric acid | -24.1 | -22.8 | 16.7 |
-- end --

“That fucking asshole,” Regent spat out. “The loan shark probably had someone on him, they saw him with her and decided she was the key to getting his money back.”

“Yeah, that’s what I figured,” Liam said.

“You still should have come to me.”

'''
**Computed geometry and vibrations of CC(C)(C)[C@@H]1C[C@H]1/C=C\c1ccc([N+](=O)[O-])cc1, C15H19NO2 (isolated molecules, Å, at the energy minimum)**

37
CC(C)(C)[C@@H]1C[C@H]1/C=C\c1ccc([N+](=O)[O-])cc1
C 2.30 -1.53 0.20
C 1.78 -1.35 1.63
C 2.45 -2.38 2.54
C 2.13 0.06 2.11
C 0.28 -1.53 1.74
C -0.47 -2.62 1.05
C -0.69 -1.17 0.63
C -1.96 -0.53 0.98
C -2.56 0.49 0.35
C -2.04 1.24 -0.81
C -2.94 1.67 -1.80
C -2.50 2.37 -2.91
C -1.14 2.67 -3.01
N -0.67 3.41 -4.18
O 0.53 3.64 -4.26
O -1.49 3.76 -5.01
C -0.23 2.29 -2.04
C -0.69 1.58 -0.94
H 3.39 -1.44 0.20
H 1.91 -0.76 -0.47
H 2.05 -2.51 -0.20
H 2.10 -2.27 3.57
H 3.54 -2.25 2.54
H 2.23 -3.39 2.20
H 3.21 0.23 2.07
H 1.81 0.21 3.14
H 1.65 0.82 1.49
H -0.09 -1.29 2.74
H -1.28 -3.10 1.58
H 0.06 -3.25 0.35
H -0.25 -0.90 -0.32
H -2.49 -0.97 1.82
H -3.55 0.79 0.69
H -3.99 1.43 -1.70
H -3.17 2.70 -3.68
H 0.81 2.56 -2.15
H 0.00 1.31 -0.15

Harmonic vibrations (cm^-1): 24, 28, 36, 54, 63, 103, 136, 162, 211, 227, 257, 268, 274, 283, 303, 318, 330, 362, 383, 398, 421, 442, 477, 493, 525, 561, 591, 637, 681, 712, 716, 751, 780, 802, 851, 857, 869, 882, 896, 913, 946, 949, 951, 960, 987, 990, 999, 1019, 1032, 1034, 1056, 1068, 1110, 1120, 1130, 1134, 1156, 1198, 1222, 1228, 1240, 1258, 1280, 1306, 1328, 1330, 1343, 1385, 1400, 1401, 1411, 1429, 1435, 1466, 1486, 1489, 1492, 1501, 1510, 1517, 1525, 1535, 1579, 1645, 1646, 1688, 3024, 3026, 3034, 3100, 3101, 3104, 3106, 3108, 3112, 3126, 3136, 3141, 3165, 3190, 3196, 3206, 3231, 3232, 3234
Zero-point energy: 8.466 eV
Entropy at 298.15 K (vibrations below 60 cm^-1 counted as 60): 561.6 J/(mol K)
Rotational constants (GHz): 0.789, 0.187, 0.161


# Electron affinities of radicals (calculated, gas phase, 298.15 K, ±0.5 kcal/mol)

radical,anion,electron affinity (kcal/mol)
[NH]CCC(N)CC=O,[NH-]CCC(N)CC=O,30.9
[NH]C(CC=O)CCN,[NH-]C(CC=O)CCN,31.2
[NH]C(CN)CC=O,[NH-]C(CN)CC=O,33.1
N#C[CH]CCCC=O,N#C[CH-]CCCC=O,39.3
NC(=O)[CH]CCC=O,NC(=O)[CH-]CCC=O,40.7
[NH]C(CCl)CC=O,[NH-]C(CCl)CC=O,42.0
O=C[CH]CCC1CCC1,O=C[CH-]CCC1CCC1,42.7
O=C[CH]CC[SiH3],O=C[CH-]CC[SiH3],45.2
O=CCCC[CH]C(=O)O,O=CCCC[CH-]C(=O)O,46.0
NCC(N)[CH]C=O,NCC(N)[CH-]C=O,46.9
O=C[CH]CCS,O=C[CH-]CCS,47.0
NCCC(N)[CH]C=O,NCCC(N)[CH-]C=O,47.8
O=C[CH]CCCCl,O=C[CH-]CCCCl,48.8
N#CCCC[CH]C=O,N#CCCC[CH-]C=O,53.0
O=CCCC[S],O=CCCC[S-],53.5
NC([CH]C=O)CCl,NC([CH-]C=O)CCl,55.5
NC(=O)CC[CH]C=O,NC(=O)CC[CH-]C=O,58.2
O=C[CH]C(F)CO,O=C[CH-]C(F)CO,62.3
[NH]C(=O)CCCC=O,[NH-]C(=O)CCCC=O,71.4
[O]C(=O)CCCCC=O,O=CCCCCC(=O)[O-],82.6
'''
-- end --

“I know.” He let out a deep breath. “But he’s blood. And you would have killed him.”

“Fucker deserves to die.”